Free Speech for People has filed an amicus brief before the U.S. Court of Appeals for the Ninth Circuit supporting Montana’s request that a challenge to Montana’s campaign contribution limits for state elections be reheard before a larger group of judges. On May 26, a three-judge panel of the Ninth Circuit overturned a previous panel’s 2003 decision upholding the limits, basing their ruling on a perceived conflict with the Supreme Court’s Citizens United decision. Our brief argues that the panel misread Citizens United, invented a conflict where none exists, and thus acted outside its authority by overruling the earlier panel decision. We were joined in this brief by Board Member James Nelson (a retired Justice of the Montana Supreme Court), the Montana-based American Independent Business Alliance, and the American Sustainable Business Council.

=====
**Reaction enthalpies from bond strengths, calculated (gas phase, 298.15 K, bond dissociation enthalpies in kcal/mol, from a machine-learned potential, ±0.6 kcal/mol)**

CS(=O)(=O)c1cccc(CCCO)c1 + chloromethane, CCl -> methane, C + CS(=O)(=O)c1cccc(CCCO)c1Cl
Broken: H-C in CS(=O)(=O)c1cccc(CCCO)c1 114.3, C-Cl in chloromethane, CCl 83.6
Formed: H-C in methane, C 104.7, C-Cl in CS(=O)(=O)c1cccc(CCCO)c1Cl 94.3
ΔH = 197.9 - 199.0 = -1.1 kcal/mol

CS(=O)(=O)c1cccc(CCN)c1 + water, O -> CS(=O)(=O)O + NCCc1ccccc1
Broken: S-C in CS(=O)(=O)c1cccc(CCN)c1 83.3, O-H in water, O 118.6
Formed: S-O in CS(=O)(=O)O 90.4, C-H in NCCc1ccccc1 112.4
ΔH = 201.9 - 202.8 = -0.9 kcal/mol

CSCCc1cccc(C#N)c1 + chlorine, ClCl -> hydrogen chloride, Cl + CSCCc1cc(Cl)cc(C#N)c1
Broken: H-C in CSCCc1cccc(C#N)c1 113.3, Cl-Cl in chlorine, ClCl 57.8
Formed: H-Cl in hydrogen chloride, Cl 103.0, C-Cl in CSCCc1cc(Cl)cc(C#N)c1 96.4
ΔH = 171.1 - 199.4 = -28.3 kcal/mol

CSCCc1cccc(Cc2ccccc2)c1 + water, O -> OCCc1cccc(Cc2ccccc2)c1 + methanethiol, CS
Broken: C-S in CSCCc1cccc(Cc2ccccc2)c1 75.0, O-H in water, O 118.6
Formed: C-O in OCCc1cccc(Cc2ccccc2)c1 96.1, S-H in methanethiol, CS 86.1
ΔH = 193.6 - 182.2 = 11.4 kcal/mol

-----

# Calculated bond lengths and angles of COC(=O)c1cc2cccc(C(F)(F)F)c2[nH]1 (gas phase, atoms numbered as in the SMILES, hydrogens last)

bond	length (Å)
C1-O2	1.433
O2-C3	1.336
C3=O4	1.209
C3-C5	1.464
C5:C6	1.371
C6:C7	1.427
C7:C8	1.403
C8:C9	1.380
C9:C10	1.407
C10:C11	1.381
C11-C12	1.493
C12-F13	1.343
C12-F14	1.331
C12-F15	1.346
C11:C16	1.402
C16:N17	1.363
N17:C5	1.375
C16:C7	1.415
C1-H18	1.087
C1-H19	1.086
C1-H20	1.083
C6-H21	1.075
C8-H22	1.081
C9-H23	1.080
C10-H24	1.080
N17-H25	1.005

angle	value (degrees)
C1-O2-C3	114.2
O2-C3-O4	124.6
O2-C3-C5	112.3
O4-C3-C5	123.1
C3-C5-C6	131.9
C3-C5-N17	118.1
C6-C5-N17	110.0
C5-C6-C7	106.5
C6-C7-C8	133.7
C6-C7-C16	106.9
C8-C7-C16	119.4
C7-C8-C9	119.0
C8-C9-C10	121.1
C9-C10-C11	121.2
=====

Free Speech for People’s brief argues that the panel’s erroneous decision was rooted in a misunderstanding of the term “quid pro quo corruption.” It’s bad enough that the Supreme Court insists on limiting its focus narrowly to “quid pro quo corruption” and avoids considering how the dominance of big money in politics threatens the right to vote. In fact, earlier in this very case we argued that the court should recognize the role Montana’s contribution limits play in reducing the impact of a “wealth primary.” But even if courts are going to focus on “quid pro quo corruption,” they should at least get that concept right.

The Ninth Circuit’s 2003 ruling cited a 2000 Supreme Court decision that described Montana’s anticorruption interest as more extensive than merely preventing bribery of public officials. According to the May 26 panel decision, the earlier rulings were incompatible with Citizens United, which deemed the state’s anticorruption interest as “limited to quid pro quo corruption.” By defining quid pro quo corruption as synonymous with bribery, the court created a conflict between these rulings.

Our brief argues, however, that quid pro quo corruption has always included types of improper influence that go beyond just bribery, ever since the term was first applied in Buckley v. Valeo. Our brief reminds the court that Buckley defined quid pro quo corruption through specific examples showing the improper influence of money on elected officials, but which fall short of the crime of bribery.

Of course, we need to broaden the conversation beyond just quid pro quo corruption. But in the meantime, courts need to at least define it correctly.

Download the amicus brief [PDF]


— Commentary provided by Danny Gifford